
It’s been ONE of those weeks…

Quickie road trip, dealing with scientists, handling OMGELEVENZIES crap, and fighting off a cold…

Kinda feel like this…


I’m now firmly convinced that scientists just consider the real world an impediment to their pursuits…

And money just a ‘minor’ inconvenience… $5500 for a computer WITHOUT four $2500 GPUs and over 2000 cores and they want it next week! Yeah, right…

And if I see one more set of Gaussian formulas that run three powerpoint slides (supposedly the SHORT version) with random K distributions thrown in, I think I’m gonna puke…

And the nice little ‘show of force’ by flying two B-2s from Whitman to Korea and back only ran about $5.2M based on a little back of the envelope calculations… And that’s NOT counting the ‘escort’ aircraft that nobody is mentioning, or the tanker packages…

Personally, I think one B-52 unloading a ‘full’ load would have been more attention getting… For ‘some’ unknown reason, seeing 50+ Mk-82s or Mk-117s coming out of the bombbay on target is just a ‘tad’ more impressive…

During the first Gulf War, after ONE Linebacker strike, an entire battalion of Republican Guards gave up to a Predator drone, because they were afraid it was a precursor to another strike…

AND to add insult to injury, I’ve still got to finish my taxes…

Working on the ‘roof’…

This one brings back some memories…

And this is a BIG deck compared to the USS Coral Sea…  It’s a PR film by Grumman (as in Grumman Ironworks) It shows just how busy and TIGHT it is on the deck (AKA the roof)…

Enjoy and be glad you didn’t have to go on these 7-9 month cruises with 5000 of your ‘closest’ friends…

h/t JP

An interesting piece of history…

An interesting email from one of my readers who knows I like history…

Neither of us knows the ‘history’ of this email, but I believe this was taken/done in 2008 when some of the veterans of the 504th visited Saipan and Tinian.

I do know from talking to some of the folks that flew off Saipan and Tinian with the 6th Bomb Group (500th, 504th, 509th Wings) that very few of them actually ‘knew’ what the 509th and Col Tibbets were actually doing.

 It’s a small island, less than 40 square miles, a flat green dot in the vastness of Pacific blue. 

Saipan 1

Fly over it and you notice a slash across its north end of uninhabited bush, a long thin line that looks like an overgrown dirt runway. If you didn’t know what it was, you wouldn’t give it a second glance out your airplane window. 

Saipan 2

On the ground, you see the runway isn’t dirt but tarmac and crushed limestone, abandoned with weeds sticking out of it. Yet this is arguably the most historical airstrip on earth. This is where World War II was won. This is Runway Able:

<<<
Crystal structures (calculated, ±5 kJ/mol per atom)

### Ba4Nb25O40
Space group P2/m (No. 10), 69 atoms in the conventional cell
Cell: a = 6.587 Å, b = 4.081 Å, c = 33.004 Å, β = 90.06 °
Ba ×2; neighbours 12 O at 2.85–2.93 Å
Ba ×2; neighbours 12 O at 2.88–2.92 Å
Nb ×2; neighbours 4 O at 2.09 Å, 8 Nb at 2.87 Å
Nb ×1; neighbours 4 O at 2.09 Å, 8 Nb at 2.87 Å
Nb ×2; neighbours 4 O at 2.08–2.10 Å, 4 Nb at 2.87 Å
Nb ×2; neighbours 5 O at 2.04–2.15 Å, 4 Nb at 2.84–2.87 Å
Nb ×2; neighbours 5 O at 2.04–2.15 Å, 4 Nb at 2.85–2.87 Å
Nb ×2; neighbours 5 O at 2.04–2.15 Å, 4 Nb at 2.85–2.87 Å
Nb ×2; neighbours 5 O at 2.04–2.13 Å, 3 Nb at 2.85–2.87 Å
Nb ×2; neighbours 5 O at 1.96–2.18 Å
Nb ×2; neighbours 5 O at 2.04–2.13 Å, 4 Nb at 2.84–2.87 Å
Nb ×2; neighbours 5 O at 2.04–2.15 Å, 4 Nb at 2.85–2.87 Å
Nb ×2; neighbours 5 O at 2.04–2.15 Å, 4 Nb at 2.85–2.87 Å
Nb ×2; neighbours 5 O at 2.04–2.16 Å, 3 Nb at 2.85–2.88 Å
Nb ×2; neighbours 5 O at 1.98–2.12 Å
O ×2; neighbours 3 Nb at 2.08–2.16 Å, 2 Ba at 2.90 Å
O ×2; neighbours 3 Nb at 2.08–2.15 Å, 2 Ba at 2.91 Å
O ×2; neighbours 3 Nb at 2.08–2.15 Å, 2 Ba at 2.92 Å
O ×2; neighbours 3 Nb at 2.06–2.13 Å, 2 Ba at 2.93 Å
O ×2; neighbours 3 Nb at 1.96–2.12 Å
O ×2; neighbours 3 Nb at 2.08–2.15 Å, 2 Ba at 2.93 Å
O ×2; neighbours 3 Nb at 2.07–2.15 Å, 2 Ba at 2.92 Å
O ×2; neighbours 3 Nb at 2.07–2.15 Å, 2 Ba at 2.92 Å
O ×2; neighbours 3 Nb at 2.04–2.18 Å, 2 Ba at 2.93 Å
O ×2; neighbours 3 Nb at 1.98–2.07 Å
O ×2; neighbours 3 Nb at 2.04–2.09 Å, 1 Ba at 2.89 Å
O ×2; neighbours 3 Nb at 2.04–2.09 Å, 1 Ba at 2.90 Å
O ×2; neighbours 3 Nb at 2.04–2.09 Å, 1 Ba at 2.89 Å
O ×2; neighbours 3 Nb at 2.04–2.09 Å, 1 Ba at 2.85 Å
O ×2; neighbours 3 Nb at 2.04–2.08 Å
O ×2; neighbours 3 Nb at 2.04–2.09 Å, 1 Ba at 2.91 Å
O ×2; neighbours 3 Nb at 2.04–2.09 Å, 1 Ba at 2.89 Å
O ×2; neighbours 3 Nb at 2.04–2.09 Å, 1 Ba at 2.88 Å
O ×2; neighbours 3 Nb at 2.04–2.10 Å, 1 Ba at 2.88 Å
O ×2; neighbours 3 Nb at 2.04–2.08 Å
Volume 887.2 Å³ per formula unit, formation energy -17734 kJ/mol

---

### Cs8Na4Y3HoCl24
Space group Pmmm (No. 47), 40 atoms in the conventional cell
Cell: a = 7.511 Å, b = 10.623 Å, c = 15.029 Å
Cs ×2; neighbours 12 Cl at 3.76 Å
Cs ×4; neighbours 12 Cl at 3.75 Å
Cs ×2; neighbours 12 Cl at 3.75 Å
Na ×1; neighbours 6 Cl at 2.70 Å
Na ×2; neighbours 6 Cl at 2.70 Å
Na ×1; neighbours 6 Cl at 2.70 Å
Y ×2; neighbours 6 Cl at 2.61 Å
Y ×1; neighbours 6 Cl at 2.61 Å
Ho ×1; neighbours 6 Cl at 2.60 Å
Cl ×2; neighbours 1 Y at 2.61 Å, 1 Na at 2.70 Å, 4 Cs at 3.75 Å
Cl ×4; neighbours 1 Y at 2.61 Å, 1 Na at 2.70 Å, 4 Cs at 3.76 Å
Cl ×2; neighbours 1 Ho at 2.60 Å, 1 Na at 2.71 Å, 4 Cs at 3.76 Å
Cl ×4; neighbours 1 Y at 2.61 Å, 1 Na at 2.70 Å, 4 Cs at 3.75 Å
Cl ×4; neighbours 1 Ho at 2.60 Å, 1 Na at 2.71 Å, 4 Cs at 3.76 Å
Cl ×4; neighbours 1 Y at 2.61 Å, 1 Na at 2.70 Å, 4 Cs at 3.75 Å
Cl ×4; neighbours 1 Y at 2.61 Å, 1 Na at 2.70 Å, 4 Cs at 3.76 Å
Volume 1199.1 Å³ per formula unit, formation energy -9676 kJ/mol

---

### NaPdCd2
Space group I-4m2 (No. 119), 8 atoms in the conventional cell
Cell: a = 4.157 Å, c = 8.540 Å
Na ×2; neighbours 8 Cd at 2.94–2.98 Å, 4 Pd at 2.98 Å
Cd ×2; neighbours 4 Na at 2.94 Å, 4 Cd at 2.98 Å, 4 Pd at 2.98 Å
Cd ×2; neighbours 4 Pd at 2.94 Å, 4 Cd at 2.98 Å, 4 Na at 2.98 Å
Pd ×2; neighbours 8 Cd at 2.94–2.98 Å, 4 Na at 2.98 Å
Volume 73.8 Å³ per formula unit, formation energy -66 kJ/mol
Same arrangement of atoms: MnPt2In, FeIr2Al, AgAu2Ge, MgMnIr2

---

### HfPd3
>>>

Saipan 3

On July 24, 1944 30,000 US Marines landed on the beaches of Tinian.  Eight days later, over 8000 of the 8800 Japanese soldiers on the island were dead (vs. 328 Marines), and four months later the Seabees had built the busiest airfield of WWII- Dubbed North Field- enabling B-29 Superfortresses to launch air attacks on the Philipines, Okinawa, and mainland Japan.

Late in the afternoon of August 5, 1945, a B-29 was maneuvered over a bomb loading pit, then after lengthy preparations, taxied to the east end of North Field’s main runway, Runway Able, and at 2:45am in the early morning darkness of August 6, took off.

The B-29 was piloted by Col. Paul Tibbets of the US Army Air Force, who had named the plane after his mother, Enola Gay. The crew named the bomb they were carrying Little Boy. 6- hours later at 8:15am Japan time, the first atomic bomb was dropped on Hiroshima .

Three days later, in the pre-dawn hours of August 9, a B-29 named Bockscar (a pun on “boxcar” after its flight commander Capt. Fred Bock), piloted by Major Charles Sweeney took off from Runway Able. Finding its primary target of Kokura obscured by clouds, Sweeney proceeded to the secondary target of Nagasaki, over which, at 11:01am, bombardier Kermit Beahan released the atomic bomb dubbed Fat Man.

Here is “Atomic Bomb Pit #1” where Little Boy was loaded onto Enola Gay:

Saipan 4

There are pictures displayed in the pit, now glass-enclosed. This one shows Little Boy being hoisted into Enola Gay’s bomb bay.

 Saipan 5

And here on the other side of the ramp is “Atomic Bomb Pit #2” where Fat Man was loaded onto Bockscar.

 Saipan 6saipan 7

The commemorative plaque records that 16 hours after the nuking of Nagasaki , “On August 10, 1945 at 0300, the Japanese Emperor without his cabinet’s consent decided to end the Pacific War.”

Take a good look at these pictures, folks. This is where World War II ended with total victory of America over Japan . I was there all alone. There were no other visitors and no one lives anywhere near for miles. Visiting the Bomb Pits, walking along deserted Runway Able in solitude, was a moment of extraordinarily powerful solemnity.

It was a moment of deep reflection. Most people, when they think of Hiroshima and Nagasaki , reflect on the numbers of lives killed in the nuclear blasts – at least 70,000 and 50,000 respectively. Being here caused me to reflect on the number of lives saved – how many more Japanese and Americans would have died in a continuation of the war had the nukes not been dropped.

Yet that was not all. It’s not just that the nukes obviated the US invasion of Japan , Operation Downfall, that would have caused upwards of a million American and Japanese deaths or more. It’s that nuking Hiroshima and Nagasaki were of extraordinary humanitarian benefit to the nation and people of Japan .

Let’s go to this cliff on the nearby island of Saipan to learn why:

Saipan 8

Saipan is less than a mile north of Tinian …. The month before the Marines took Tinian, on June 15, 1944, 71,000 Marines landed on Saipan …. They faced 31,000 Japanese soldiers determined not to surrender.

Japan had colonized Saipan after World War I and turned the island into a giant sugar cane plantation. By the time of the Marine invasion, in addition to the 31,000 entrenched soldiers, some 25,000 Japanese settlers were living on Saipan, plus thousands more Okinawans, Koreans, and native islanders brutalized as slaves to cut the sugar cane.

There were also one or two thousand Korean “comfort women” (kanji in Japanese), abducted young women from Japan ‘s colony of Korea to service the Japanese soldiers as sex slaves. (See The Comfort Women: Japan ‘s Brutal Regime of Enforced Prostitution in the Second World War, by George Hicks.)

Within a week of their landing, the Marines set up a civilian prisoner encampment that quickly attracted a couple thousand Japanese and others wanting US food and protection. When word of this reached Emperor Hirohito – who contrary to the myth was in full charge of the war – he became alarmed that radio interviews of the well-treated prisoners broadcast to Japan would subvert his people’s will to fight.

As meticulously documented by historian Herbert Bix in Hirohito and the Making of Modern Japan, the Emperor issued an order for all Japanese civilians on Saipan to commit suicide. The order included the promise that, although the civilians were of low caste, their suicide would grant them a status in heaven equal to those honored soldiers who died in combat for their Emperor.

And that is why the precipice in the picture above is known as Suicide Cliff, off which over 20,000 Japanese civilians jumped to their deaths to comply with their fascist emperor’s desire – mothers flinging their babies off the cliff first or in their arms as they jumped.

Anyone reluctant or refused, such as the Okinawan or Korean slaves, were shoved off at gunpoint by the Jap soldiers. Then the soldiers themselves proceeded to hurl themselves into the ocean to drown off a sea cliff afterwards called Banzai Cliff. Of the 31,000 Japanese soldiers on Saipan , the Marines killed 25,000, 5,000 jumped off Banzai Cliff, and only the remaining thousand were taken prisoner.

The extent of this demented fanaticism is very hard for any civilized mind to fathom – especially when it is devoted not to anything noble but barbarian evil instead. The vast brutalities inflicted by the Japanese on their conquered and colonized peoples of China , Korea , the Philippines , and throughout their “Greater East Asia Co-Prosperity Sphere” was a hideously depraved horror.

And they were willing to fight to the death to defend it. So they had to be nuked. The only way to put an end to the Japanese barbarian horror was unimaginably colossal destruction against which they had no defense whatever. Nuking Japan was not a matter of justice, revenge, or it getting what it deserved. It was the only way to end the Japanese dementia.

And it worked – for the Japanese. They stopped being barbarians and started being civilized. They achieved more prosperity – and peace – than they ever knew, or could have achieved had they continued fighting and not been nuked. The shock of getting nuked is responsible.

We achieved this because we were determined to achieve victory. Victory without apologies. Despite perennial liberal demands we do so, America and its government has never apologized for nuking Japan … Hopefully, America never will.

But sadly much of this is no longer taught in school, nor is it even known by most of the younger generations…

You can go HERE, and read Col Tibbets’ obituary in the NY Times, it does give a pretty straightforward bio of him and his accomplishments.

This is one hellva story…

Can you imagine what he felt when he saw this video for the first time???

I can’t embed it, but go HERE to view…

It IS hard to believe, but then again who knows what is sitting in boxes in attics and basements even today…

Thankfully he was still alive to see the video, so many were lost either for unknown crashes over the water, or crashed on takeoff or landing…

Colt leaving Conn???

176 years…

That’s how long Colt has been in Conn. There have been rumblings that Colt is unhappy with their treatment in Conn, and the President of Colt had written an op-ed for one of the papers this last weekend…

President and CEO Dennis Veilleux said the pro-gun control climate that has taken hold in the wake of the Sandy Hook school massacre and other firearm attacks has left him feeling unwelcome in the state his company has called home for 175 years. Proposed laws being debated by the Legislature and pushed by Gov. Dannel Malloy include a new gun offender registry, an expanded assault weapons ban, ammunition restrictions and a ban on bulk purchases of handguns. Veilleux said those measures have put Colt and its nearly 700 employees in the crosshairs.

Veilleux, 47, said Colt is “constantly approached” by other states to relocate. Several red state governors have made no secret of the fact they covet firearms makers, an industry that by some measures contributes $1.7 billion annually to Connecticut’s economy.

[calculated results, not part of this page]
____________
## Crystal structure (computed, machine-learned potential, ±0.03 eV/atom)

### Cs2AgPrCl6
Space group Fm-3m (No. 225), 40 atoms in the conventional cell
Cell: a = 10.790 Å
Cs ×8; neighbours 12 Cl at 3.81 Å
Pr ×4; neighbours 6 Cl at 2.70 Å
Ag ×4; neighbours 6 Cl at 2.70 Å
Cl ×24; neighbours 1 Ag at 2.70 Å, 1 Pr at 2.70 Å, 4 Cs at 3.81 Å
Volume 314.1 Å³ per formula unit, formation energy -2.159 eV/atom
____________

Full article at Foxnews.com HERE.

Now of course the governor and others are saying it won’t impact Colt, yada, yada, yada…  Personally I think they are s**ting a brick over the possible loss of that $1.7B a year…

All because of this…

Colt AR ad

The first Colt ad for the Ar-15…

And Colt just got the contract for the new Marine pistols!


Nurses- They WILL get ya…

A big shot attorney had to spend a couple of days in the hospital. He was a royal pain to the nurses because he bossed them around just like he did his staff. None of the hospital staff wanted to have anything to do with him.

The head nurse was the only one who could stand up to him. She came into his room and announced, “I have to take your temperature.” After complaining for several minutes, he finally settled down, crossed his arms and opened his mouth.

“No, I’m sorry,” the nurse stated, “but for this reading, I can’t use an oral thermometer.” This started another round of complaining but eventually he rolled over and bared his behind.

After feeling the nurse insert the thermometer, he heard her announce, “I have to get something. Now you stay JUST LIKE THAT until I get back!”

She left the door to his room open on her way out. He cursed under his breath as he heard people walking past his door, laughing…..

After about 20 minutes, the man’s doctor came into the room.
“What’s going on here?” asked the doctor.

Angrily, the man answered, “What’s the matter, Doc? Haven’t you ever seen someone having their temperature taken?”

After a pause, the doctor confessed….. “Not with a Daffodil.”

Y’all have a good day! 🙂

Phil bites the dust…

Punxsutawney Phil, the King of the Groundhogs was found dead from an apparent self-inflicted gunshot wound after predicting an early spring (which has YET to get here).

phil suicide


After a Prosecutor in Ohio filled out a warrant for his arrest (HERE), a number of ‘people’ started looking for Phil, and he was heard to be on the lamb from PA.

Nothing was said about any ‘contract’ to get Phil, even though a ‘number’ of highly placed individuals were questioned as to their whereabouts early this morning at sunrise…

I really wonder about people sometimes…

There was an article in the WAPO yesterday that just shows me how ‘little’ some folks really understand about crime and criminals…

Donna St. George was the author of the article-

“Law enforcement officers provide the appearance of security, but should not be part of a holistic, concerted effort to ensure that children are safe,” says the report by the Advancement Project, long active on school issues.


“We need strong adult-student relationships, and that comes in the form of counselors and psychologists, as well as increased presence of parents and volunteers, and proven programs that reduce violence,” said Judith Browne Dianis, co-director of the Advancement Project. “Armed guards are not the answer.”

It’s a decent article, you can read the whole thing HERE; but there seems (at least to me) to be a significant lack of understanding of the real issues…

Shooters WILL pick on gun free zones to act out their fantasies, as we continue to see. Right now there are at least 10,000 armed police officers serving as School Resource Officers in a variety of schools all over the USA; however many are in high schools and maybe a few middle schools, leaving most elementary schools unprotected.  What in AP’s approach will actually ‘protect’ the children?

Nothing that I can see, but it’s obvious they are anti-gun, and are hell bent on ostracizing security/LEOs/anyone else who is allowed to carry and protect our children.

And when you start digging down on the Advancement Project, guess who’s funding them…  Link HERE.

And from the Washington Times, Emily Miller’s fisking of the latest Bloomie ads, HERE

Somebody needs to find out who this turkey is!

Who is this guy

I’m amazed that, as Miller points out, he’s violating three of the four rules! I’m betting he’s an actor, hired for his ‘redneck’ look, and posed with the gun and the accent. I’m also betting he doesn’t know a damn thing about guns!!!


And in other news, reader Stretch sent a link to The Old Salt Blog,  and the ongoing problems with the Navy’s LCS.  USS FREEDOM is still limping toward it’s new home in Singapore, but don’t expect much… This is, in my opinion, another program ripe for being stopped to save money; and go back to building DDGs that can actually make a difference!

I’m just wondering where we’re going and why we’re in this handbasket!

Such fun

Well, another ‘spring’ day…

CID ramp

Snowing sideways in Cedar Rapids, field at minimums, flight finally got in, quick turned for Chicago.

acft window

This was the ‘view’ from just after takeoff until just before landing in O’Hare…

Of course I missed my connection…

=====
# Crystal structures (calculated, machine-learned potential, ±0.05 eV per atom)

Zn2H10P2O11
Space group P-1 (No. 2), 50 atoms in the conventional cell
Cell: a = 7.372 Å, b = 7.791 Å, c = 9.413 Å, α = 92.36 °, β = 90.97 °, γ = 90.18 °
Zn ×1 at 0.5000 0.0000 0.5000; neighbours 6 O at 2.01–2.14 Å
Zn ×1 at 0.0000 0.5000 0.0000; neighbours 6 O at 1.99–2.14 Å
Zn ×2 at 0.5146 0.5001 0.2456; neighbours 4 O at 1.94–2.00 Å
P ×2 at 0.2587 0.3725 0.4815; neighbours 1 H at 1.40 Å, 3 O at 1.50–1.54 Å
P ×2 at 0.6213 0.2822 0.0126; neighbours 1 H at 1.40 Å, 3 O at 1.51–1.55 Å
H ×2 at 0.0730 0.3406 0.4614; neighbours 1 P at 1.40 Å
H ×2 at 0.7055 0.1218 0.0117; neighbours 1 P at 1.40 Å
H ×2 at 0.4594 0.1135 0.7708; neighbours 1 O at 0.98 Å
H ×2 at 0.4680 0.9127 0.7583; neighbours 1 O at 0.97 Å
H ×2 at 0.1661 0.8880 0.4028; neighbours 1 O at 0.96 Å
H ×2 at 0.2785 0.7261 0.4367; neighbours 1 O at 0.98 Å
H ×2 at 0.1212 0.5786 0.2619; neighbours 1 O at 0.97 Å
H ×2 at 0.9126 0.6032 0.2559; neighbours 1 O at 0.98 Å
H ×2 at 0.2440 0.2645 0.0946; neighbours 1 O at 0.98 Å
H ×2 at 0.0522 0.2113 0.1476; neighbours 1 O at 0.96 Å
O ×2 at 0.3602 0.2105 0.4477; neighbours 1 P at 1.50 Å, 1 Zn at 2.01 Å
O ×2 at 0.2756 0.4438 0.6346; neighbours 1 P at 1.53 Å, 1 Zn at 1.94 Å
O ×2 at 0.3039 0.5119 0.3757; neighbours 1 P at 1.54 Å, 1 Zn at 1.99 Å
O ×2 at 0.7547 0.4228 0.0547; neighbours 1 P at 1.51 Å, 1 Zn at 1.99 Å
O ×2 at 0.5372 0.2960 0.8649; neighbours 1 P at 1.52 Å, 1 Zn at 1.97 Å
O ×2 at 0.4795 0.2805 0.1316; neighbours 1 P at 1.55 Å, 1 Zn at 2.00 Å
O ×2 at 0.4197 0.0130 0.7127; neighbours 2 H at 0.97 Å, 1 Zn at 2.10 Å
O ×2 at 0.2601 0.8469 0.4648; neighbours 2 H at 0.96 Å, 1 Zn at 2.14 Å
O ×2 at 0.0236 0.6253 0.2043; neighbours 2 H at 0.97 Å, 1 Zn at 2.12 Å
O ×2 at 0.1140 0.2664 0.0725; neighbours 2 H at 0.96–0.98 Å, 1 Zn at 2.14 Å
O ×2 at 0.9651 0.0377 0.2982
Volume 270.0 Å³ per formula unit, formation energy -33.09 eV per formula unit

KReO4
Space group I4_1/a (No. 88), 24 atoms in the conventional cell, origin choice 2
Cell: a = 5.645 Å, c = 12.457 Å
K ×4 at 0.5000 0.2500 0.3750; neighbours 8 O at 2.75–2.82 Å
Re ×4 at 0.0000 0.2500 0.6250; neighbours 4 O at 1.73 Å
O ×16 at 0.3754 0.0307 0.7959; neighbours 1 Re at 1.73 Å, 2 K at 2.75–2.82 Å
Volume 99.2 Å³ per formula unit, formation energy -11.61 eV per formula unit
Same arrangement of atoms: KTcO4, BaWO4, TlIO4, ZrSiO4

MgAlBi12O20
Space group P1 (No. 1), 34 atoms in the conventional cell
Cell: a = 8.831 Å, b = 8.858 Å, c = 8.958 Å, α = 110.46 °, β = 107.07 °, γ = 109.66 °
Mg ×1 at 0.8300 0.8294 0.6252; neighbours 3 O at 1.87–1.91 Å
Al ×1 at 0.0007 0.0047 0.0224; neighbours 4 O at 1.76 Å
Bi ×1 at 0.1526 0.3007 0.8059; neighbours 5 O at 2.11–2.92 Å
Bi ×1 at 0.5370 0.3639 0.2242; neighbours 4 O at 2.05–2.43 Å
Bi ×1 at 0.5204 0.7110 0.8364; neighbours 5 O at 2.08–2.75 Å
Bi ×1 at 0.1995 0.8600 0.6646; neighbours 5 O at 2.06–2.76 Å
Bi ×1 at 0.8823 0.7019 0.1965; neighbours 5 O at 2.07–2.67 Å
Bi ×1 at 0.8465 0.4883 0.6941; neighbours 4 O at 2.05–2.55 Å
Bi ×1 at 0.1876 0.4606 0.3231; neighbours 4 O at 2.08–2.57 Å
Bi ×1 at 0.8096 0.1331 0.2976; neighbours 5 O at 2.05–2.75 Å
Bi ×1 at 0.5441 0.8791 0.4470; neighbours 3 O at 2.12–2.59 Å
Bi ×1 at 0.2595 0.8193 0.0873; neighbours 4 O at 2.04–2.88 Å
Bi ×1 at 0.3560 0.1955 0.5080; neighbours 5 O at 2.07–2.87 Å
Bi ×1 at 0.6946 0.1799 0.8893; neighbours 5 O at 2.03–2.74 Å
O ×1 at 0.9959 0.9866 0.2109; neighbours 1 Al at 1.76 Å, 3 Bi at 2.32–2.87 Å
=====

Two plus hours of ‘people’ watching in Chicago really makes me wonder…

The guy with the purple sharkskin suit and green hair- I really hope he’s an actor… The 50something woman with the miniskirt, hooker boots and bad plastic surgery (above AND below the neck), well I ‘think’ she’s got issues… The older couple obviously still in love after many years might have been moving a little slow, but they were determined!

Interesting conversation with a guy out of Minnesota, he’s flying to DC to drive to MD to pick up 2 spam cans of 8mm for his old Mauser. When I asked why? He shrugged and said at the price he got it was cheaper to fly down and pick it up than buy on line (apparently the other guy wouldn’t ship it).

27 standbys for the DC flight made for an ‘interesting’ line up at the boarding gate, to put it mildly…  And the bimbette trying to ‘buy’ a seat was just stupid, but I’m not even going there…  Bottom line, 10 hours for a 2.5 hour trip, but at least I’m sleeping in my own bed!!!


16 hours of practical and classroom, and ‘I’ are now a certified NRA basic pistol instructor… (well, as soon as the forms get sent in)…

Decided to get out of the office (e.g. I needed to take some leave to manage hours), so I called up Bill Keller, who blogs at eiaft,  and signed up for his instructor training class.

Why, you may ask?  Well, honestly it’s because I’m getting folks coming to me for advice, and one of my co-workers is a scoutmaster and they are looking for instructors to help with merit badges. To help the scouts these days, you have to be NRA certified and they cannot afford to send people to the classes.

I figured if I’m going to do this, I might as well do it right, and over the phone conversations with Bill and reading his blog I was very comfortable with the way he does business, and his attention to detail.  Of course it doesn’t hurt that he’s also a retired Mustang…LOL

The ONLY problem (well, other than my lousy shooting), is it’s Iowa, it’s (supposedly) Spring, and it’s colder’n hell… First morning 10 degrees, this morning a ‘heat wave’ of 25… I bout froze my ass off!!!

It was a well taught class, and both the class interactions and the documentation and support from NRA are excellent.  Bill did an excellent job of ‘managing’ a diverse group, and keeping the training running.  As always, safety was first and foremost and the ability to both present and receive information allowed us to see the course from both sides.

If you’re interested, I’d highly recommend taking an instructor course from Bill, or an NRA instructor near you.

I learned a lot, and realize that I really need to get into the books to do the training correctly… And that my previous military instructor experience is both a help and a hinderance…